A Missed Opportunity For Libertarians
As Chris Cuomo welcomed him to CNN’s “Libertarian Town Hall” last Wednesday, the first words out of Libertarian Party presidential candidate Gary Johnson’s mouth were: “Thank you—what an opportunity.”
Over the next hour and 15 minutes, Johnson proceeded to blow that opportunity sky high.
-- simulation data --
'''
Polymorphs of PbN2S2 (computed, machine-learned potential, ±3 kJ/mol)

A) P2_12_12_1, 99.1 Å³ per formula unit, relative energy 0.0 kJ/mol; a = 4.149 Å, b = 7.680 Å, c = 12.446 Å
   Pb: 3 N at 2.36–3.06 Å, 1 S at 2.72 Å
   S: 1 to 2 N at 1.54–1.70 Å, 0 to 1 Pb at 2.72 Å
   N: 1 to 2 S at 1.54–1.70 Å, 0 to 3 Pb at 2.36–3.06 Å

B) P-1, 99.7 Å³ per formula unit, relative energy 21.5 kJ/mol; a = 4.355 Å, b = 5.919 Å, c = 15.886 Å, α = 80.6 °, β = 86.5 °, γ = 81.2 °
   Pb: 2 N at 2.30–2.80 Å, 2 S at 2.80–2.85 Å
   S: 1 to 2 N at 1.51–1.72 Å, 0 to 2 Pb at 2.80–2.85 Å
   N: 1 to 2 S at 1.51–1.72 Å, 1 Pb at 2.30–2.80 Å

* * *

Crystal structures (±1.2 kcal/mol per atom)

### Sr8PbN6
Space group P1 (No. 1), 45 atoms in the conventional cell
Cell: a = 4.777 Å, b = 15.929 Å, c = 16.487 Å, α = 116.31 °, β = 91.08 °, γ = 90.98 °
Sr ×1 at 0.3077 0.9444 0.6374; neighbours 3 N at 2.54–2.61 Å
Sr ×1 at 0.5402 0.5397 0.0136; neighbours 4 N at 2.42–3.42 Å
Sr ×1 at 0.4960 0.4797 0.4592; neighbours 4 N at 2.45–3.30 Å
Sr ×1 at 0.6512 0.1285 0.8017; neighbours 4 N at 2.53–3.22 Å
Sr ×1 at 0.4269 0.9742 0.1775; neighbours 3 N at 2.50–2.58 Å
Sr ×1 at 0.4272 0.2454 0.2634; neighbours 4 N at 2.52–2.92 Å
Sr ×1 at 0.0279 0.1673 0.6452; neighbours 4 N at 2.48–2.66 Å
Sr ×1 at 0.0570 0.4680 0.8102; neighbours 4 N at 2.49–2.69 Å
Sr ×1 at 0.9122 0.2690 0.4234; neighbours 4 N at 2.49–2.58 Å
Sr ×1 at 0.0044 0.7555 0.4117; neighbours 4 N at 2.61–2.88 Å
Sr ×1 at 0.9007 0.7758 0.1315; neighbours 4 N at 2.49–2.76 Å
Sr ×1 at 0.0231 0.4867 0.3095; neighbours 3 N at 2.51–2.65 Å
Sr ×1 at 0.0817 0.6515 0.6394; neighbours 4 N at 2.52–2.61 Å
Sr ×1 at 0.7181 0.9766 0.4780; neighbours 5 N at 2.59–2.92 Å
Sr ×1 at 0.0580 0.3101 0.9528; neighbours 4 N at 2.43–2.69 Å
Sr ×1 at 0.7109 0.8738 0.8018; neighbours 2 N at 2.42–2.46 Å
Sr ×1 at 0.9513 0.0197 0.3174; neighbours 6 N at 2.46–2.88 Å
Sr ×1 at 0.3690 0.1016 0.9701; neighbours 2 N at 2.47–2.49 Å
Sr ×1 at 0.5929 0.5909 0.7550; neighbours 4 N at 2.56–2.91 Å
Sr ×1 at 0.4407 0.1545 0.4809; neighbours 5 N at 2.39–3.16 Å
Sr ×1 at 0.5332 0.3263 0.7819; neighbours 4 N at 2.45–3.43 Å
Sr ×1 at 0.5618 0.3882 0.1246; neighbours 4 N at 2.55–3.17 Å
Sr ×1 at 0.5533 0.6998 0.5240; neighbours 4 N at 2.47–2.75 Å
Sr ×1 at 0.4300 0.8272 0.3042; neighbours 5 N at 2.39–2.92 Å
Pb ×1 at 0.9157 0.0652 0.1114; neighbours 2 N at 2.23–2.29 Å
Pb ×1 at 0.3323 0.3767 0.6068; neighbours 2 N at 2.21 Å
Pb ×1 at 0.1800 0.6131 0.1952; neighbours 2 N at 2.18–2.22 Å
N ×1 at 0.4557 0.9975 0.3424; neighbours 6 Sr at 2.46–2.69 Å
N ×1 at 0.5439 0.2479 0.9686; neighbours 5 Sr at 2.47–2.69 Å
N ×1 at 0.5969 0.7129 0.6876; neighbours 5 Sr at 2.46–2.63 Å
N ×1 at 0.1159 0.5113 0.6711; neighbours 1 Pb at 2.21 Å, 4 Sr at 2.52–2.91 Å
N ×1 at 0.9418 0.1526 0.4870; neighbours 6 Sr at 2.39–2.92 Å
N ×1 at 0.0271 0.2974 0.8005; neighbours 6 Sr at 2.43–3.22 Å
N ×1 at 0.1274 0.4709 0.0871; neighbours 1 Pb at 2.18 Å, 5 Sr at 2.55–3.42 Å
N ×1 at 0.0523 0.6108 0.4704; neighbours 7 Sr at 2.51–3.30 Å
N ×1 at 0.9296 0.8399 0.3089; neighbours 6 Sr at 2.39–2.89 Å
N ×1 at 0.9165 0.1645 0.2581; neighbours 1 Pb at 2.23 Å, 4 Sr at 2.49–2.88 Å
N ×1 at 0.3894 0.9916 0.8063; neighbours 4 Sr at 2.42–2.56 Å
N ×1 at 0.9183 0.9315 0.1303; neighbours 1 Pb at 2.29 Å, 4 Sr at 2.49–2.76 Å
N ×1 at 0.5196 0.0918 0.6369; neighbours 7 Sr at 2.54–3.43 Å
N ×1 at 0.5633 0.5071 0.8558; neighbours 5 Sr at 2.42–2.58 Å
N ×1 at 0.4088 0.3280 0.4604; neighbours 1 Pb at 2.22 Å, 5 Sr at 2.45–2.93 Å
'''
After the perfunctory “what is a libertarian and who the heck are you?” question, where we learned that libertarianism is being “socially accepting,” the first signs of trouble cropped up when Cuomo started getting into what he called the “state of play” on the campaign trail. What does Johnson think of Hillary Clinton’s charge that Donald Trump “is not a legitimate businessman”?
Here was the perfect opportunity to give a libertarian spin on what is basically a Clintonian canard, by pointing out Trump’s promiscuous use of eminent domain to further his own economic interests. Remember that little old lady who stood up to The Donald and wouldn’t surrender her beloved old home to one of his vulgar casinos? Johnson might have used that as an illustration of what should be his campaign theme: the right of the lone individual to stand up against the depredations of the crony-capitalist state—while also pointing out that Hillary isn’t against eminent domain in principle.
Instead, he demurred, looking uncomfortable while mumbling, “You know, I leave that to others,” and making irrelevant comments about immigration, free trade, and killing the families of terrorists. Cuomo, looking somewhat baffled—after all, he had just lobbed Johnson a slow ball and the candidate had refused to swing—remarked that “the state of play” is surely relevant. He was obviously unaware of the fact that libertarians are most comfortable talking about principles in the abstract; when it comes to actually applying them, they tend to get antsy.
Cuomo, undeterred, lobbed him another softball: “The return from Trump was that Hillary Clinton is the most corrupt person to ever run for president. Is that a view that you would embrace?”
This is when the first real signs of trouble emerged: “That is not a view that I would embrace,” answered Johnson, somewhat loftily. “I don’t think either of us are going to engage in any sort of name-calling. We’re going to keep this to the issues, and the issues are plenty.”
Wait a minute: libertarians are constantly decrying the corruption of government in the abstract. They point to the scourge of cronyism, the reality of regulatory capture, and how the Little Guy is always at a disadvantage due to the power of what Ayn Rand called “the aristocracy of pull”—political pull employed by a state-privileged elite to the detriment of the rest of us. But when asked to comment on the specific case of a powerful woman who shamelessly collected multi-millions from corporations and foreign governments while she was in a position to advance their interests at the expense of the nation, we get this phony high-mindedness. What, I thought watching all this unfold, is going on here?
What was going on was hinted at when it got around to the question of money for the Johnson/Weld campaign, with the latter boasting about his connections to top members of the Republican establishment. Indeed, the prologue had shown Mitt Romney’s warm endorsement of the former Massachusetts governor along with his deprecating comment directed at Johnson that he wished the ticket were switched, with Weld at the top. Johnson, who plays the beta-male role to a tee, deferred to Weld at every opportunity, and turned to him when the money question came up.
The New England patrician smiled thinly as he touted his connections to the Money Power, reminding viewers of his role as Mitt Romney’s finance chair in charge of pumping the elites of the eastern seaboard and averring that “half of the big Republican donors have said they’re not going to support Mr. Trump. That’s a lot to work with.” His appeal is to, “I won’t say the Never Trump crowd,” but to “just the people who have decided not yet to support Mr. Trump who are Republicans.” “And the first conversation,” he added, “is always easy.”
After this “Libertarian Town Hall,” it will no doubt get even easier, because where Weld expects the money to come from was made readily apparent in the next question, a somewhat weird word-association game:
CUOMO: I’ll say the name, you hit me with the first thing that comes to mind. Remember, we’ve got an audience here and a lot of people watching out there, as well. President Barack Obama?
~~~
# Relaxed crystal structure (computed, ±3 kJ/mol per atom)

### CaCuMo2O7
Space group P-1 (No. 2), 66 atoms in the conventional cell
Cell: a = 9.020 Å, b = 9.797 Å, c = 11.547 Å, α = 102.62 °, β = 94.28 °, γ = 91.91 °
Ca ×2 at 0.5730 0.8347 0.4088; neighbours 6 O at 2.30–2.43 Å
Ca ×2 at 0.0745 0.5157 0.2447; neighbours 6 O at 2.29–2.37 Å
Ca ×2 at 0.5732 0.1720 0.0774; neighbours 6 O at 2.24–2.41 Å
Cu ×2 at 0.0634 0.1302 0.5836; neighbours 2 O at 1.86–1.89 Å
Cu ×2 at 0.4661 0.5073 0.7733; neighbours 2 O at 1.83–1.88 Å
Cu ×2 at 0.0453 0.8106 0.9290; neighbours 3 O at 1.87–2.25 Å
Mo ×2 at 0.7511 0.7557 0.7049; neighbours 5 O at 1.73–2.03 Å
Mo ×2 at 0.2567 0.8381 0.6094; neighbours 5 O at 1.74–2.35 Å
Mo ×2 at 0.7672 0.9148 0.1539; neighbours 5 O at 1.72–2.07 Å
Mo ×2 at 0.2179 0.8581 0.1968; neighbours 4 O at 1.74–1.80 Å
Mo ×2 at 0.7175 0.5222 0.0368; neighbours 4 O at 1.73–1.84 Å
Mo ×2 at 0.2577 0.4447 0.5408; neighbours 5 O at 1.72–2.05 Å
O ×2 at 0.2236 0.8268 0.0379; neighbours 1 Mo at 1.80 Å, 1 Cu at 1.95 Å, 1 Ca at 2.35 Å
O ×2 at 0.2266 0.0794 0.6756; neighbours 1 Cu at 1.89 Å, 2 Mo at 1.95–2.35 Å, 1 Ca at 2.33 Å
O ×2 at 0.1892 0.0373 0.2592; neighbours 2 Mo at 1.78–2.03 Å
O ×2 at 0.1195 0.5333 0.9041; neighbours 1 Mo at 1.73 Å, 1 Ca at 2.32 Å
O ×2 at 0.5909 0.0893 0.4493; neighbours 1 Mo at 1.77 Å, 2 Ca at 2.31–2.43 Å
O ×2 at 0.0833 0.7513 0.2412; neighbours 1 Mo at 1.75 Å, 1 Ca at 2.32 Å
O ×2 at 0.7165 0.7042 0.1057; neighbours 2 Mo at 1.79–2.04 Å
O ×2 at 0.9050 0.5532 0.3900; neighbours 1 Mo at 1.72 Å, 1 Ca at 2.33 Å
O ×2 at 0.2687 0.5064 0.1166; neighbours 1 Mo at 1.75 Å, 1 Ca at 2.37 Å
O ×2 at 0.5926 0.9355 0.0709; neighbours 1 Mo at 1.82 Å, 2 Ca at 2.24–2.32 Å
O ×2 at 0.2468 0.4488 0.3741; neighbours 2 Mo at 1.93–2.01 Å, 1 Ca at 2.29 Å
O ×2 at 0.5641 0.4109 0.0681; neighbours 1 Mo at 1.84 Å, 1 Cu at 1.88 Å, 1 Ca at 2.37 Å
O ×2 at 0.0699 0.0780 0.9137; neighbours 1 Mo at 1.72 Å, 1 Cu at 2.25 Å
O ×2 at 0.9194 0.7262 0.7943; neighbours 1 Mo at 1.84 Å, 1 Cu at 1.87 Å, 1 Ca at 2.32 Å
O ×2 at 0.7031 0.3420 0.4145; neighbours 2 Mo at 1.78–2.05 Å
O ×2 at 0.7461 0.7600 0.5363; neighbours 2 Mo at 1.95–2.01 Å, 1 Ca at 2.31 Å
O ×2 at 0.6079 0.1782 0.7455; neighbours 1 Mo at 1.74 Å, 1 Ca at 2.30 Å
O ×2 at 0.9109 0.1629 0.4765; neighbours 1 Mo at 1.74 Å, 1 Cu at 1.86 Å
O ×2 at 0.4372 0.4101 0.6184; neighbours 1 Cu at 1.83 Å, 1 Mo at 1.87 Å, 1 Ca at 2.35 Å
O ×2 at 0.4174 0.2367 0.2314; neighbours 1 Mo at 1.73 Å, 1 Ca at 2.34 Å
O ×2 at 0.7545 0.1266 0.2264; neighbours 2 Mo at 1.86–2.07 Å, 1 Ca at 2.41 Å
Volume 165.3 Å³ per formula unit, formation energy -2180 kJ/mol
~~~
JOHNSON: Good guy.
CUOMO: One. Governor Weld?
WELD: Barack Obama? I think he’s been statesman-like the last couple of years. He had a disappointing first term, and I think he’s picked up his game the last couple of years. It’s gone better for him.
CUOMO: Hillary Clinton?
JOHNSON: Hillary Clinton, a wonderful public servant, I guess I would say that.
WELD: Old friend. Nice kid. Knew her in her 20s. We shared an office in the Nixon impeachment, real bond, lifelong. Seriously. Not kidding.
I wondered, in that moment, as I’m sure many libertarians did: am I hallucinating? Is this an LSD flashback? What, I asked myself, is going on here? The answer was not long in coming:
CUOMO: Donald Trump?
JOHNSON: I’m sure there’s something good to say about Donald somewhere, I’m sure …
CUOMO [turning to Weld]: Donald Trump, one word?
WELD: Huckster.
The CNN-vetted audience burst into the first—and last—enthusiastic applause of the evening.
CUOMO: I think it’s very interesting, though, until that last word, you both tried to be positive about the names that were offered …
WELD: No, if you give me more words, I had a lot more …
Of course Weld had a lot more words, most of them no doubt directed at Trump, whom he has likened to Hitler. This would come up later in the program, at Cuomo’s prompting, but the premise of the entire evening had been laid out for all to see. Hillary Clinton is “wonderful” and an “old friend.” Obama is a “good guy” and a noble “statesman,” while Trump is a “huckster” with Hitlerian overtones.
After that performance, the rest of the show—what amounted to a complete evisceration of anything remotely resembling libertarianism—was a bit of an anti-climax. One by one, the handpicked members of the audience, especially tailored to challenge the libertarian premises of the candidates, arose to ask their prepared questions. A woman who claimed to have been at Orlando’s Pulse nightclub the night of the massacre asked why they want to make it easier to get a hold of guns. Johnson backed down, claiming “we don’t want to roll back anything,” and when pushed by Cuomo said he’d be “open to a discussion” about depriving certain people of their Second Amendments rights.
An alleged member of the Manhattan Libertarian Party got up and asked about someone with no health insurance: “Is it really a Libertarian principle that society should say he’s made a choice, bears the consequences, and should be allowed to die?”
That question, and the way it was framed, shows us how a party supposedly devoted to individual liberty came to nominate two moderate Republicans as their national standard-bearers. And Johnson’s answer—“Look, there should be a safety net out there regarding health care, and in no way are we saying that the safety net should be eliminated”—perfectly illustrated how little he understands or cares about the philosophy of government he’s supposedly selling.
When it came to abortion, Johnson gave one of his typically opaque answers, but Weld was forthright in asserting that government has a positive role to play in “promoting” abortion and “ensuring access” to abortion. “That’s good government,” he said, beaming. And Johnson, who says he’d continue funding Planned Parenthood with taxpayer dollars, sat there nodding approvingly, clearly relieved to have the heat taken off of him. For Weld, states’ rights are nonexistent: the feds must come in and enforce not only abortion rights—as defined by the feds—but also “gay rights,” and anything to the contrary is a “canard.”
Decentralism? Forget about it, buster. Washington knows best. Just ask Bill Weld.
On immigration, Johnson made the curious statement that the notion of building “a fence” along the border “borders on insanity.” Which raises the question: has the former governor of New Mexico ever been to the border? Because there’s already a lot of fencing—it’s just that Mexicans have no trouble jumping over it. Vatican City aside, is there a single country on earth that doesn’t have some kind of fence at its borders?
Weld evaded the immigration question and took the opportunity to lash out at Trump’s “America First” foreign policy, disdaining Trump’s proposal to build a wall and averring:
And that’s not the limit of the really unreasonable foreign-policy proposals by the presumptive Republican nominee. The notion of having Japan and South Korea have access to nuclear weapons is crazy in a world where nuclear proliferation is the number-one threat to the security of the world.
The notion that he is going to impose huge penalties on Mexico and China at will violates our obligations under treaties and international agreements like the World Trade Organization. You cannot be president of the United States and talk like that. You cannot even be a candidate for president of the United States and talk like that.
Spoken like a true internationalist! The “notion” that the United States is a sovereign nation, and not a Gulliver tied down by a lot of international Lilliputians, is enough to disqualify one from serious consideration. To heck with the U.S. Congress, and the wishes of the American people—the mighty World Trade Organization shall have the last word. And as for Japan and Korea—who are they to imagine they can defy the wishes of the imperial hegemons in Washington, who have, after all, given them unlimited access to U.S. markets in exchange for turning themselves into U.S. colonies? A bargain’s a bargain!
What has any of this got to do with libertarianism? The answer is: nothing.
Oh, I could go on: I could mention Johnson’s attachment to the “Fair Tax” proposal, and Weld’s revealing comment that, under a Johnson/Weld administration, our taxes may not go down but they won’t go up, either. But why bother? Neither Johnson nor Weld cares a single whit about promoting libertarianism as an alternative to the corporate cronyism of the Hillary-crats and the populist nationalism of the Trumpians. That’s not the purpose of the campaign.
So what are they after?
The Johnson/Weld campaign is a stalking horse for Hillary Clinton and the Democrats, and this isn’t just unintended consequence of a third party’s attraction in a year when the voters are being presented with two widely disliked candidates from the majors. They’re doing it consciously, even going so far as to all but openly proclaiming it on national television.
It couldn’t be clearer.
Why, after all, did CNN—otherwise known as the Clinton News Network—give them over an hour of prime-time television? Both Johnson and Weld knew perfectly well why, and they acted accordingly—Johnson relatively hesitantly, but Weld made up for this by following the script with enthusiasm, that oily smile creeping over his weathered face as be played his expected role to perfection.
Writing in Reason, which has been overjoyed at the prospect of getting to cheerlead the Johnson-Weld ticket, Matt Welch’s air of disappointment wasn’t hard to discern. Even for “those of us who live in libertarian squishville,” as Welch put it, it was all really “awkward,” which I guess is one way of putting it.
But hey: “It’s probable that we are well and truly not the target audience,” says the former editor-in-chief of the world’s premier libertarian magazine:
Johnson and Weld are fighting for the broad sweet spot of ‘fiscally conservative and socially inclusive,’ which is a bloc much bigger than mere Libertarians (or libertarians), and one that just does not have a logical home anymore in either of the two major parties. In a season dominated by widely disliked, government-aggrandizing sociopaths, maybe just showing up and seeming nice and qualified enough will go farther than drawing airtight distinctions between different flavors of libertarianism.
Welch is right about one thing: libertarians are far and away not the target audience. It’s those Republican moneymen—and maybe not a few well-heeled Democrats—the campaign has in mind. It will be quite interesting to see the Johnson-Weld’s future FEC spending reports, although if they’re smart—and they are—they’ll funnel dark money through a PAC so the donors can retain anonymity.
And if the self-described inhabitants of “libertarian squishville” think they can pass off the Weld-Johnson Johnson-Weld package of old Ripon Society position papers as just another “flavor” of libertarianism, they are partaking of too many of Gary’s favorite cannabis edibles.
Justin Raimondo is editorial director of Antiwar.com.